**Bond strengths (calculated, isolated molecules, 298.15 K, from a machine-learned potential, ±0.5 kcal/mol)**

NCC1CCCCNC1

bond: radicals formed, bond dissociation enthalpy (kcal/mol)
N-H: [NH]CC1CCCCNC1 + [H], 99.3
C-H: NCC1CC[CH]CNC1 + [H], 96.5
C-H: NCC1[CH]CCCNC1 + [H], 96.3
C-H: NCC1C[CH]CCNC1 + [H], 96.2
C-H: NC[C]1CCCCNC1 + [H], 95.1
N-H: NCC1CCCC[N]C1 + [H], 94.2
C-H: N[CH]C1CCCCNC1 + [H], 91.7
C-H: NCC1CCC[CH]NC1 + [H], 90.2
C-H: NCC1[CH]NCCCC1 + [H], 89.8
C-N: [NH2] + [CH2]C1CCCCNC1, 85.7
C-C: [CH2]N + [CH]1CCCCNC1, 78.8

CN(C)CC(=O)NCN

N-H: CN(C)CC(=O)[N]CN + [H], 111.3
N-H: CN(C)CC(=O)NC[NH] + [H], 101.8
C-N: CN(C)C[C]=O + [NH]CN, 98.2
C-N: CN(C)CC([NH])=O + [CH2]N, 96.0
C-H: [CH2]N(C)CC(=O)NCN + [H], 93.8
C-H: CN(C)CC(=O)N[CH]N + [H], 93.3
C-H: CN(C)[CH]C(=O)NCN + [H], 89.3
C-N: [CH2]NC(=O)CN(C)C + [NH2], 82.4
C-C: [CH2]N(C)C + NCN[C]=O, 81.5
C-N: [CH3] + C[N]CC(=O)NCN, 78.0
C-N: C[N]C + [CH2]C(=O)NCN, 78.0

CCNCC=O

C-H: [CH2]CNCC=O + [H], 101.8
N-H: CC[N]CC=O + [H], 95.2
C-H: C[CH]NCC=O + [H], 91.5
C-H: CCNC[C]=O + [H], 88.3
C-N: [CH2]C + [NH]CC=O, 82.6
C-C: [CH3] + [CH2]NCC=O, 82.2
C-C: [CH2]NCC + [CH]=O, 75.8
C-N: CC[NH] + [CH2]C=O, 75.6
C-H: CCN[CH]C=O + [H], 73.3

N#CC(=C=O)CCF

C-C: [C]#N + O=C=[C]CCF, 120.2
C-F: [CH2]CC(=C=O)C#N + [F], 113.2
C-H: N#CC(=C=O)C[CH]F + [H], 100.1
C-H: N#CC(=C=O)[CH]CF + [H], 93.2
C-C: N#C[C]=C=O + [CH2]CF, 89.6
C-C: [CH2]C(=C=O)C#N + [CH2]F, 83.6

CNc1csc(F)n1

C-F: CNc1cs[c]n1 + [F], 123.5
C-H: CNc1[c]sc(F)n1 + [H], 112.5
C-N: C[NH] + Fc1n[c]cs1, 105.6
C-H: [CH2]Nc1csc(F)n1 + [H], 92.1
N-H: C[N]c1csc(F)n1 + [H], 86.4
C-N: [CH3] + [NH]c1csc(F)n1, 70.4

O=C(O)CCC=S

O-H: [O]C(=O)CCC=S + [H], 110.6
C-O: O=[C]CCC=S + [OH], 109.7
C-H: O=C(O)[CH]CC=S + [H], 94.4
C-C: O=[C]O + [CH2]CC=S, 92.9
C-H: O=C(O)CC[C]=S + [H], 90.8
C-C: [CH2]CC(=O)O + [CH]=S, 84.6
C-H: O=C(O)C[CH]C=S + [H], 80.9
C-C: [CH2]C(=O)O + [CH2]C=S, 66.1

O=Cc1n[nH]c(O)n1

C-O: O=Cc1n[c][nH]n1 + [OH], 121.6
N-H: O=CC1=N[N]C(O)=N1 + [H], 102.3
C-C: [CH]=O + Oc1n[c]n[nH]1, 102.3
C-H: O=[C]c1n[nH]c(O)n1 + [H], 92.2
O-H: [O]c1nc(C=O)n[nH]1 + [H], 88.6

CCC#CCCF

C-C: [C]#CCC + [CH2]CF, 124.9
C-C: [CH2]C + [C]#CCCF, 124.3
C-F: [CH2]CC#CCC + [F], 113.7
C-H: [CH2]CC#CCCF + [H], 102.4
C-H: CCC#CC[CH]F + [H], 100.6
C-H: CCC#C[CH]CF + [H], 89.9
C-H: C[CH]C#CCCF + [H], 88.6
C-C: [CH2]C#CCC + [CH2]F, 80.5
C-C: [CH3] + [CH2]C#CCCF, 78.7

* * *

Enthalpies of isomers, calculated (gas phase, 298.15 K, machine-learned potential, ±0.01 eV)

C16H16:

isomer: relative enthalpy (eV)
C/C(=C/c1ccc(C)cc1)c1ccccc1: 0.000
C/C(=C\c1ccc(C)cc1)c1ccccc1: 0.010

C6H6FNO:

C#C/C=N/C(=O)CCF: 0.000
C#C/C=N\C(=O)CCF: 0.015

Write out the line before this that has "C-C: [CH2]C(=O)O".

C-C: [CH2]C(=O)O + [CH2]C=S, 66.1

Вашата кошничка е празна во моментот.
After placing an order for Frotirka products, in case the desired product is not available in stock – we will contact you by phone as soon as possible.Delivery is free for an amount over 2000 denars. In case, when the amount of the order is less than 2000 mkd, the buyer covers the delivery costs himself, according to the price list of the delivery company. Shipments are usually delivered within 5-7 business days.
If during the delivery the courier fails to find you at the left address and phone number, the shipment will be returned to us and we will additionally agree on re-delivery, and you pay the re-delivery cost.
If after the delivery of the products you notice that the product has certain defects, contact us at 033 411 455 and state what the problem with the product is.
The shade of color may vary depending on the quality of the screen through which the customer selects the product for purchase. Frotirka AD Delchevo is not responsible for the difference between the displayed and real color.
The online store of Frotirka provides product returns only for products ordered from www.frotirka.mk, from our Facebook or Instagram store, under the following conditions:
If the product has not been used, it can be exchanged within 5 days of arrival, together with the attached documentation received during delivery. In this case, please inform us about your request through our e-mail online@frotirka.mk, stating the reason for the return of the product.
Returning the product is possible only if the product has not been used!
If the product is sent by us in good condition, and for your personal reasons you want to exchange it for another one, you cover the shipping costs.
If after receiving the product you notice visible damage to the product, you should return it and contact us at 389 33 411 455, stating the specific problem with the product. We will do our best to replace the defective product with a new one at our expense as soon as possible.
Frotirka’s online store has the right to change the Product Return Policy. All revisions or changes will enter into force immediately upon their publication on the website www.frotirka.mk. Our product return policy is available on our website. We recommend that you review the published changes to the Return Policy each time you visit the website.
Претплатете се на нашиот билтен и први дознајте ги сите онлајн акции!
Ние се трудиме да бидеме што е можно попрецизни во описите на производите, прикажувањата на сликите и цените на самите производи, но не можеме да гарантираме дека сите информации се целосни и без грешки. Сите производи прикажани на страницата се дел од нашата понуда и тоа не подразбира дека се достапни во секое време.